I am building a machine that swings a 4' aluminum rod with 24 LED's embedded.
I am attempting to make something similar to a POV display by lighting the LED's at the right moments as it swipes back and forth.
Pasted in at this point: calculated results
/*
## Computed enthalpies of homolysis (isolated molecules, 298.15 K, ±2 kJ/mol)

### O=P(O)(O)OC1CC(O)CO1

| bond | radicals formed | enthalpy of homolysis (kJ/mol) |
| --- | --- | --- |
| O-P | O=[P](O)OC1CC(O)CO1 + [OH] | 522.4 |
| O-H | [O]P(=O)(O)OC1CC(O)CO1 + [H] | 498.0 |
| O-P | O=[P](O)O + [O]C1CC(O)CO1 | 480.5 |
| O-H | [O]C1COC(OP(=O)(O)O)C1 + [H] | 454.6 |
| C-H | O=P(O)(O)OC1[CH]C(O)CO1 + [H] | 416.7 |
| C-O | [O]P(=O)(O)O + OC1C[CH]OC1 | 412.6 |
| C-H | O=P(O)(O)OC1C[C](O)CO1 + [H] | 410.4 |
| C-O | O=P(O)(O)OC1C[CH]CO1 + [OH] | 403.9 |
| C-H | O=P(O)(O)OC1CC(O)[CH]O1 + [H] | 402.5 |
| C-H | O=P(O)(O)O[C]1CC(O)CO1 + [H] | 400.6 |

### O=S(=O)(O)OC1CCCO1

| bond | radicals formed | enthalpy of homolysis (kJ/mol) |
| --- | --- | --- |
| O-H | [O]S(=O)(=O)OC1CCCO1 + [H] | 468.0 |
| C-H | O=S(=O)(O)OC1[CH]CCO1 + [H] | 419.1 |
| C-H | O=S(=O)(O)O[C]1CCCO1 + [H] | 418.1 |
| C-H | O=S(=O)(O)OC1C[CH]CO1 + [H] | 415.0 |
| C-H | O=S(=O)(O)OC1CC[CH]O1 + [H] | 405.8 |
| C-O | [O]S(=O)(=O)O + [CH]1CCCO1 | 402.1 |
| O-S | O=[S](=O)OC1CCCO1 + [OH] | 398.2 |
| O-S | O=[S](=O)O + [O]C1CCCO1 | 362.7 |

### O=[N+]([O-])C1CC(CO)CO1

| bond | radicals formed | enthalpy of homolysis (kJ/mol) |
| --- | --- | --- |
| O-H | [O]CC1COC([N+](=O)[O-])C1 + [H] | 440.6 |
| C-H | O=[N+]([O-])C1[CH]C(CO)CO1 + [H] | 414.9 |
| C-H | O=[N+]([O-])C1C[C](CO)CO1 + [H] | 412.4 |
| C-H | O=[N+]([O-])C1CC(CO)[CH]O1 + [H] | 405.7 |
| C-H | O=[N+]([O-])C1CC([CH]O)CO1 + [H] | 396.5 |
| C-O | [CH2]C1COC([N+](=O)[O-])C1 + [OH] | 394.7 |
| C-H | O=[N+]([O-])[C]1CC(CO)CO1 + [H] | 384.3 |
| C-C | O=[N+]([O-])C1C[CH]CO1 + [CH2]O | 357.4 |
| C-N | O=[N+][O-] + OCC1C[CH]OC1 | 251.0 |

### O=[N+]([O-])C1CC(F)CO1

| bond | radicals formed | enthalpy of homolysis (kJ/mol) |
| --- | --- | --- |
| C-F | O=[N+]([O-])C1C[CH]CO1 + [F] | 467.1 |
| C-H | O=[N+]([O-])C1C[C](F)CO1 + [H] | 424.5 |
| C-H | O=[N+]([O-])C1[CH]C(F)CO1 + [H] | 419.5 |
| C-H | O=[N+]([O-])C1CC(F)[CH]O1 + [H] | 404.4 |
| C-H | O=[N+]([O-])[C]1CC(F)CO1 + [H] | 386.8 |
| C-N | O=[N+][O-] + FC1C[CH]OC1 | 247.3 |
*/
I am using a mid size stepper motor with the Accelstepper library.
Here is an image the should help explain what I am trying to do.
I have everything working pretty well!
The only thing I am having trouble with is getting the thing to swing consistently.
Any pendulum swings at a specific rate and trying to move it faster or slower is fighting its kinetic motion and uses much more energy then my motor can handle.
I can move around numbers in accelstepper including the acceleration and the max speed of the stepper to try to get it closer to the resonant frequency of the swing but I was wondering if anyone had any suggestions about how to get closer to the natural frequency of the swinging beam.
I am unable to get the beam to swing all the way up to 0° or 180° SO I assume that it is skipping steps. It also does not hit the same angle on every swing, fluctuating between higher and lower angles.
Let me know if this does not make any sense and if you have any suggestions on what I should do.
Persistence of vision relies on a relatively high refresh frequency. Is your stepper motor capable of moving fast enough to produce a display frequency sufficient for persistence of vision effects to occur? How big is this device, and what sort of frequency are you aiming for?
Well this is not exactly a persistance of vision but similar,
I am using Glow in the Dark paint on the wall behind the LED strip.
As the strip passes over the painted wall, it illuminates it and that is what Holds the image.
The retention time of glow in the dark paint is longer then our eyes so the frequency does not have to be as quick as other POV type displays.
Each angle/step on the stepper motor is calculated as it moves, it then is able to reference an array of numbers and turn on or off certain lights at every angle.
It is not the light + motor connection that I am having trouble with. I am having more trouble mechanically, getting the timing of the motor and the timing of the natural swing to correspond.
Just thinking: In current mechanical setup small angular error of the stepper would produce big position error, proportionally to the radius. Probably, you need to implement position sensors on the outer (external to ring) side, optical or magnetic. Than "feed" data to the stepper depends on current position, like in a clock, where pendulum is in free motion, and anchor just "supply" portion of energy at right moment
It is not the light + motor connection that I am having trouble with. I am having more trouble mechanically, getting the timing of the motor and the timing of the natural swing to correspond.
Can your stepper motor move fast enough to match the natural movement of the pendulum at the bottom of the swing? If so, I don't see anything stopping you from calculating the speed of the pendulum versus time while it is swinging freely. I don't suppose it's going to make any difference whether you get the speed exactly right, is it?
Why don't you add a counterweight to move the center of gravity to the axle? Then you would only have to deal with momentum which gives much simpler equations.
Can your stepper motor move fast enough to match the natural movement of the pendulum at the bottom of the swing? If so, I don't see anything stopping you from calculating the speed of the pendulum versus time while it is swinging freely. I don't suppose it's going to make any difference whether you get the speed exactly right, is it?
The stepper moves fast enough, but it is an issue of Phase!
It is very important that the speed and acceleration are in tune with normal swing of the beam or they will mess each other up.
It may be hard to imagine, but there is only one frequency that will move the beam with little effort. getting slightly off of that sequence is moving against the natural swing frequency of the beam and a lot of energy is lost.
I had an idea just now, to add an LED to the Arduino to flash at the exact moment it thinks it is at the peak (calculated 0° and 180° steps). Film the entire swing to see how close the perceived LED flash is to the swing peak.
Going frame by frame, If the beam reaches the top of its swing before the LED flashes, then the stepper sequence needs to be quickened. if it flashes during the swings rise, then the stepper is behind in its movement.
how does this sound? good idea? bad idea? can't hurt much to try?
adding a counterweight even a very small one makes dramatic changes to the code. everything about the swing changes when just a little weight is added.
Stepper motor is really going to be fighting the natural swing all the way I fear as you have massive moment of inertia in that long arm. I can't see an easy way to measure the torque and provide feedback to the driver.
A non-stepping gearmotor (with encoder?) might fare a lot better and be much easier to drive - provide torque till it stalls then reverse the drive... You know you are always putting energy into the arm (with a stepper you have to be just a fraction ahead or risk mistepping). You might get away just measuring the current to determine "stalling".
Even simpler: balance the arm with a counter-weight and just rotate it continuously.
Stepper motor is really going to be fighting the natural swing all the way I fear as you have massive moment of inertia in that long arm. I can't see an easy way to measure the torque and provide feedback to the driver.
A non-stepping gearmotor (with encoder?) might fare a lot better and be much easier to drive - provide torque till it stalls then reverse the drive... You know you are always putting energy into the arm (with a stepper you have to be just a fraction ahead or risk mistepping). You might get away just measuring the current to determine "stalling".
Even simpler: balance the arm with a counter-weight and just rotate it continuously.
You are right!
using a simple motor with an onboard encoder would be much better.
I was considering putting a potentiometer into the mix. But I am away from my shop and time is extremely short.
I would much rather rotate it continuously! that would be much cooler. but it is an LED strip and there is no easy way to spin 11 wires continuously!
I think I am going to try to give it a push, closer to a pushing someone on a swing situation.
I won't know exactly where it is at all times, but at least I can make sure its consistant movement.
It may be hard to imagine, but there is only one frequency that will move the beam with little effort. getting slightly off of that sequence is moving against the natural swing frequency of the beam and a lot of energy is lost.
Not hard to imagine at all - but the questions is, does this matter (and why)?
Do you want a pendulum that looks as if it is swinging freely? If so, the stepper-motor approach should look convincing as long as you calculate the timing reasonably well - and that calculation isn't hard to do.
The stepper motor solution can get as close as you want to the natural frequency of the pendulum but will never be perfect. If you really want it to be free swinging then you could couple the stepper motor to the arm with a spring so that the arm isn't forced to follow the stepper motor exactly. As long as the spring is stiff enough to add enough momentum over the whole swing to overcome losses in the system, it would keep going. If this was going to be a clock etc, you would replace the stepper motor with something that just gave the arm a slight kick at the end of its travel. That would be more energy efficient, but probably harder to design and build. The 'brute force' stepper motor approach seems easier to get working.
Well this is in the direction of my point. It is very much easier to build and design if you do NOT use a stepper motor. Just a coil and some magnet. Just give a small tick at each swing. That's the way clocks work.
I know now that it could be a better solution with simpler components. but I am very short on time. I have one week to finish this project.
I am considering finding a DC motor somewhere to try a time delay pulse instead of using a stepper at all.
I had it working very well! as you can see in this video it does exactly what I wanted!! :
Unfortunately, i have been unable to repeat these results!
now the motor will not even move the beam a few inches, I have spent all day trying to figure it out and am only frustrating myself.
The stepper seems to just skip steps every time barely doing anything.
I replaced every part that could have been a problem, the motor, stepper driver, power supply have all been swapped and there is no change!
I am really not sure what to do!
Any Help?
[edit]After thinking for a bit, I think I am going to try to add a counterweight as Udo Klein suggested, I can then reduce the force on the motor significantly and hopefully get it to move easier.[/edit]
If it was working before then either you've got a hardware failure, or you've changed something. What changed? If you don't know, this is a clue that you need to have a journal and have your sketch source code under change control.
Does your stepper motor actually work? To make sure, you probably want to remove the arm. If you asked the stepper motor to generate more torque than it's capable of then it will slip and you'll get erratic movement.
The stepper works.
I take the arm off with set screws and the motor runs as it should.
Once the arm is re-attached, it skips almost every step.
it seems like it has less and less torque. Not sure its difficult to measure with just my fingers holding the motor shaft.
Regardless, everything that could have been the problem as been replaced and no change.
I don't think there was any change to the software before my problems arrose, but I wen't through my versions of code with no success. I am really baffled!
I tried an alternate and desperate approach.
I bought a $20 battery powered DC drill from the hardware store and some relays to switch the polarity.
I coded it so that it would accelerate back and forth. The gearing in the drill head adds a huge amount of friction so I cannot release the motor like is possible with steppers. There is no easy way of just Push-and-Glide as I would have liked. (a clutch like on a bicycle would be great right about now.)
This solution ended up being much more finicky. Since the motor can't know where it is it always ends up in a different place.
I am considering a mechanical solution where the motor is attached to a cam or something, and hits the side of the beam at the right interval. then all I would need to do is get the motor to spin at a slow enough revolution so that it hits the arm at the right time.
the problem now is that I can't seem to get the cheap drill motor to move slow enough!
Reducing the voltage too much just locks up the motor and it won't move at all.
I am leaving tomorrow and cannot believe that I have come so far only to fail at making a pendulum swing!
any last minute suggestions before I throw in the towel?
The stepper works.
I take the arm off with set screws and the motor runs as it should.
Once the arm is re-attached, it skips almost every step.
it seems like it has less and less torque. Not sure its difficult to measure with just my fingers holding the motor shaft.
Regardless, everything that could have been the problem as been replaced and no change.
I don't think there was any change to the software before my problems arrose, but I wen't through my versions of code with no success. I am really baffled!
Either the stepper motor or the circuit driving it has failed, or the mechanical characteristics of the arm have changed so that the stepper is being required to apply more torque, or the sketch has changed so that it is driving the stepper motor faster than before.
If it was me, I'd write a simple sketch that very slowly turned the stepper motor through a few revolutions. At each step, confirm that the stepper motor is stepping firmly to the new position and then held there. If you had blown one of the driver circuits then the stepper motor would be very weak in some positions.
If that works, write a sketch that moves the stepper motor slowly far enough for your arm to complete one swing. Attach the arm. Is the stepper motor strong enough to actually move the arm and hold it in position for each step? I don't know anything about your arm or stepper motor, but it's conceivable that the motor is too weak and simply relied on the arm naturally swinging at about the right speed. In that case, any simple change such as moving weight, adding wires, extra friction in a bearing, could change the system enough to stop the arm swinging at the expected frequency. That would cause the stepper motor to slip, with the consequences you describe.
Pasted in at this point: a table of results
'''
Computed deprotonation enthalpies (gas phase, 298.15 K, machine-learned potential, ±0.6 kcal/mol):

CSCNS(=O)(=O)c1cccc([N+](=O)[O-])c1:

ion formed,atom,deprotonation enthalpy (kcal/mol)
CSC[N-]S(=O)(=O)c1cccc([N+](=O)[O-])c1,N,328.3

C=CSC(C=C)OC(C)=O:

ion formed,atom,deprotonation enthalpy (kcal/mol)
C=CSC(C=C)OC([CH2-])=O,C,360.4

CN(C)CC#CCC=O:

ion formed,atom,deprotonation enthalpy (kcal/mol)
CN(C)CC#C[CH-]C=O,C,345.3

COC1CNCC2CCCCC21C(=O)Nc1ncn[nH]1:

ion formed,atom,deprotonation enthalpy (kcal/mol)
COC1CNCC2CCCCC21C(=O)[N-]c1ncn[nH]1,N,333.2
COC1CNCC2CCCCC21C(=O)Nc1ncn[n-]1,N,346.2
COC1C[N-]CC2CCCCC21C(=O)Nc1ncn[nH]1,N,377.0
'''
(end of the data)
I was super short on time so I ended up using a microwave AC motor and separating it entirely from the arduino.
[a data listing, not part of this article]
=====
Geometry, computed (gas phase, Å, at the energy minimum):

44
C14H28OSi
H -0.646 4.952 0.012
H 1.456 0.082 -2.924
C 1.315 -0.988 -3.073
H 1.149 -4.352 -0.944
H 2.404 -0.410 0.011
H 0.752 2.950 0.490
H -1.879 4.366 1.128
C -0.808 4.360 0.913
C -0.641 -1.757 1.577
H -1.549 2.145 2.273
H -0.639 -3.543 0.304
H -1.091 -2.106 2.507
C -0.031 0.674 1.913
H 0.475 -1.123 -3.757
H 2.208 -1.374 -3.569
Si 1.043 -1.910 -1.465
C -1.152 -0.235 -0.288
H -1.324 -1.874 -1.696
O 0.278 2.821 2.976
H -2.107 2.229 -0.281
H -0.950 3.031 -1.315
H -2.224 -0.151 -0.497
C -0.322 2.929 0.705
C 2.427 -1.460 -0.284
H -0.675 0.865 -2.042
C -0.500 0.960 -0.969
C -1.012 -0.297 1.264
H -1.995 -0.093 1.696
H 2.132 -3.946 -2.346
H 3.385 -1.641 -0.775
C -1.088 -2.551 0.356
H 2.405 -2.064 0.623
H -2.173 -2.688 0.386
H 0.952 0.620 1.439
C 1.184 -3.739 -1.845
H 0.252 2.307 3.785
C -0.715 -1.627 -0.816
H 0.115 0.331 2.944
H 0.586 0.937 -0.836
H -0.292 4.836 1.742
C -0.486 2.127 1.989
H 0.442 -1.835 1.692
H 0.381 -4.070 -2.505
C -1.036 2.312 -0.496

Structure: C[C@@H]1CC[C@@H]2[C@@H](CC[C@@H]2[Si](C)(C)C)C[C@H]1O

44
C14H28OSi
H -3.912 -3.414 -1.275
H -0.953 -0.795 -2.889
H -2.447 -4.085 -0.558
H 4.028 3.478 -0.261
C 1.965 0.849 -1.157
H 1.204 1.478 -1.628
H 2.670 3.501 -1.395
H -3.587 -3.186 0.442
H -0.618 1.274 1.704
H 1.049 -1.063 -1.402
H 2.646 0.540 -1.954
C 1.989 2.219 1.027
H -0.163 -2.249 0.283
C 0.142 0.498 1.597
H -2.258 -1.871 -3.383
Si -2.207 -1.639 -0.917
C -0.015 -0.101 0.171
H 3.572 1.078 0.234
H 2.685 2.843 1.601
H 1.384 1.542 2.961
C 1.484 1.123 1.957
C -0.854 -1.398 0.359
C -1.475 -1.720 -2.638
H 1.977 -0.939 0.071
C -3.407 -0.205 -0.841
H -0.567 0.626 -0.434
H -0.497 -0.291 3.540
C 2.773 1.701 -0.182
C -0.226 -0.645 2.544
O 0.864 3.012 0.650
H -0.764 -2.542 -2.733
H 1.188 3.786 0.187
C 3.424 2.862 -0.928
H -2.271 -0.756 1.893
H -1.579 -2.345 2.207
C -3.123 -3.228 -0.545
H 4.068 2.499 -1.728
C -1.358 -1.354 1.812
H 2.254 0.349 2.022
C 1.285 -0.388 -0.576
H -2.916 0.742 -1.070
H 0.623 -1.327 2.650
H -3.865 -0.114 0.145
H -4.211 -0.344 -1.566

Structure: C[C@@H]1CC[C@@H]2[C@@H](CC[C@H]2[Si](C)(C)C)C[C@@H]1O

44
C14H28OSi
C -0.225 -0.109 1.674
C 1.563 -0.219 -1.810
H -2.319 -2.289 0.369
H 1.952 0.828 0.049
H 0.356 -4.086 1.925
H -2.611 -3.334 1.755
C -0.081 0.099 0.140
H 0.828 -0.950 -2.167
H -2.252 0.641 1.977
O 0.097 2.889 -3.445
C 0.606 -3.075 1.598
C 1.482 1.028 -2.691
C -0.912 2.136 1.209
H 2.640 0.024 -4.220
H -3.133 -1.653 1.799
C -2.338 -2.319 1.459
H 1.854 1.479 -4.799
H -1.754 1.270 -0.546
Si -0.681 -1.853 2.195
C 1.373 -0.031 -0.306
H -0.642 -0.676 -0.395
C -0.792 -1.925 4.060
H 2.272 1.722 -2.385
H 1.595 -2.834 1.989
H 0.746 0.132 2.128
C -1.220 0.968 2.136
H -1.565 -1.252 4.433
H 2.543 -0.669 -1.984
H -1.034 -2.932 4.403
C 0.160 1.781 -2.546
H 0.196 2.559 -4.339
C -0.048 2.377 -1.160
H 0.914 2.712 -0.763
H 0.153 -1.634 4.522
H 0.034 2.597 1.507
C -0.750 1.472 -0.159
H 0.671 -3.086 0.509
H -1.676 2.914 1.205
C 1.730 0.619 -4.141
H 1.795 -0.904 0.197
H 0.905 0.009 -4.516
H -0.655 3.274 -1.292
H -0.665 1.088 -2.769
H -1.113 1.212 3.193

Structure: C[C@@H]1CC[C@@H]2[C@@H](CC[C@H]2[Si](C)(C)C)C[C@H]1O

35
C10H21N3O
H -1.292 2.869 -4.260
H 0.739 -1.714 -0.633
C -0.991 -1.509 3.491
C 1.956 -0.147 -1.529
H 0.713 -0.310 -3.300
H 2.553 0.622 -1.040
C -1.457 -0.234 1.396
H 2.093 -0.570 3.257
N -0.572 2.617 -3.597
H -1.409 0.737 -3.358
H -1.882 -1.056 3.926
H -1.921 1.324 -0.009
O 1.414 -0.409 0.786
N 0.045 1.115 -1.880
H -1.288 -2.460 3.042
=====
A microswitch (also from the microwave) clicks once a revolution and triggers the light strip to start iterating angles.
Not as controlled as the previous ideas, but a simpler solution is sometimes better.
It does not have the 0° to 180° range or the speed of the stepper technique but for my project, it may be a better solution.
Thanks for all of your comments, it really helped in this project!